
The Nexus Telegraph: Dissecting WildStar's surprise patch notes

Broadcasting high-fidelity surprises straight into your brain.

After I penned my last installment of The Nexus Telegraph, two things happened in very quick succession. The first is that a set of beta patch notes for WildStar were leaked to the internet by some unscrupulous individual, which prompted me and many other players to immediately shout that we wouldn't have leaked the notes if we had been selected. And there's an entire article to be written about why such an action isn't cool, how it harms the game, and why the persion responsible is a particularly toxic form of "fan."

But then the second thing happened. The powers that be over at Carbine Studios, being infinitely cool themselves, decided to save people the trouble of deciding whether or not to look at the leaks. They posted the notes themselves, which means that I can now read the notes and actually write a column about them.

Of course, as with any patch notes, we've been given an incomplete picture and can make only a few haphazard guesses about how the game will look. We also know that this is not even close to the final state of the game. But there's still interesting stuff here worth analyzing and speculating about.

I want to hold the beta in my arms.  Like a cat.

First of all, let's note that the patch notes make it clear that there is a crafting minigame of some sort; there's too much there about trimming up the UI and making results clearer to indicate otherwise. This is something I had hoped for without expecting; those who read my weekly column on Final Fantasy XIV know that I love minigame crafting far more than the alternative. Since there's some sort of feedback on hot and cold, it looks like the minigame will be less about filling a bar and more about balancing between two different variables over time, possibly a pull between structure and quality?

Let us also note that there is a costume toggle. Which means that there are costumes. Which is all good.

Another interesting element to note is that Milestones (which seem to be related to the game's specializations, naturally) are not unique to classes. Both Espers and Spellslingers have access to Recovery Specialist, and while it might be a different talent under the same name for both, why in the world would you do that? For that matter, how would you make the same changes to both versions? It may be a mixture of shared and unique abilities depending on class, which is likely as close as we'll get to my earlier speculation about role abilities that are independent of class.

The game does now apparently have auto-attacks, though those look to be strictly worse than any of your active abilities. I'm not sure how this will play in practice compared to the version I handled at PAX East.

We're also seeing more clarification on the game's stats -- we know, for example, that Warriors who head down the tanking path will want to use Technology to increase their Support Power as necessary. This is both good and bad. It makes it easy to tell which sort of stats are most useful to you, but it also sort of gives the lie to previous statements that the game completely avoids stat piping. At the same time, we don't know how important Strength will still be for a tank; there are variables, but there's less variation than we were led to speculate upon.

Settlers clearly got some love in this patch, and it's clear that Settlers are not limited to finding various spots to plop down structures. It's also clear that Settlers will be able to make use of turrets in combat, which sounds unbelievably awesome. A clearer picture of how the path plays would be great, but they're starting to take shape.

Please take note that there's an oblique reference to Work Order quests. Crafting-related quests were my favorite part of RIFT and are a joy to behold whenever they exist. It sounds like there's quite a lot for players to do even just as crafters, although I wonder how much progression can be handled solely through crafting. Perhaps as a Scientist it works out well... more data are needed.

For all we know these guys are the incessant nuisance of the zones.

Guilds are apparently named "circles" in WildStar, which is of course never going to be used by anyone not employed by Carbine Studios. I'm not totally certain of why companies do this, as it reeks of the terrible habit tabletop companies have of renaming everything no matter how obvious or standard. The stat is called Strength in game to game; we might as well just call guilds what they are in every game. [Ed.: Since this column was originally published, NCsoft let us know that guilds will indeed be called guilds and that Carbine has a different plan in mind for circles.]

Rest experience has been added, but the question now is whether that rest experience rate is limited somewhere. We know that rested bonuses are meant to be a big advantage to housing, but earning quintuple the amount could mean less if you quickly hit the limit. I know that I have several characters across various games who have never seen the non-rested experience state, and that's without any rate improvements.

There are a lot of tantalizing tidbits here that we sadly lack quite enough context to properly evaluate. For example, we know that leveling progress has been slowed, but how much? Is it meant to slow players down to the point that they need to do half of the content in a given area to advance to the next one? A quarter of the content? All of the content? (I tend to doubt that one, but let's be honest.) We don't know.

Having 40 active quests is great, though. I pile on quests like bacon.

Feedback, your own speculation, and a variety of other comments may be sent along to or left in the comment field down below, as you will. Next week, since I promised it earlier, I want to talk about why the game has an NDA in place and why we shouldn't be looking forward to leaks and breaches.

Here's how it is: The world of Nexus can be a dangerous place for a tourist or a resident. If you're going to venture into WildStar, you want to be prepared. That's why Eliot Lefebvre brings you a shiny new installment of The Nexus Telegraph every week, giving you a good idea of what to expect from both the people and the environment. Keep your eyes peeled, and we'll get you where you need to go.

How many lines further down contain "geometry"?

'''
Computed geometry of O[C@H]([C@@H]1CC[C@H]2CCCC[C@H]21)[C@]12CCC[C@H]1CCCCO2, C19H32O2 (isolated molecules, Å, at the energy minimum)

53
O[C@H]([C@@H]1CC[C@H]2CCCC[C@H]21)[C@]12CCC[C@H]1CCCCO2 C19H32O2
O 0.571 -1.735 -1.511
C -0.029 -0.535 -1.029
C 0.779 -0.060 0.184
C 0.406 1.330 0.759
C 1.738 2.017 1.065
C 2.604 1.552 -0.101
C 4.092 1.885 -0.039
C 4.862 1.025 0.958
C 4.622 -0.453 0.677
C 3.138 -0.769 0.796
C 2.287 0.050 -0.177
C -1.546 -0.833 -0.868
C -2.114 -1.149 -2.266
C -2.631 0.189 -2.829
C -2.484 1.204 -1.678
C -2.424 0.349 -0.410
C -3.831 -0.093 0.019
C -3.929 -0.547 1.473
C -3.227 -1.864 1.771
C -1.776 -1.880 1.331
O -1.668 -2.023 -0.083
H 0.141 -2.444 -1.019
H 0.090 0.202 -1.829
H 0.679 -0.824 0.959
H -0.117 1.918 0.001
H -0.249 1.265 1.628
H 1.648 3.102 1.125
H 2.145 1.665 2.015
H 2.192 2.024 -1.001
H 4.223 2.946 0.185
H 4.524 1.721 -1.031
H 5.926 1.261 0.901
H 4.543 1.252 1.979
H 4.968 -0.690 -0.334
H 5.198 -1.074 1.365
H 2.820 -0.561 1.823
H 2.942 -1.828 0.618
H 2.469 -0.333 -1.182
H -1.356 -1.609 -2.894
H -2.921 -1.869 -2.147
H -2.074 0.504 -3.710
H -3.674 0.098 -3.130
H -3.301 1.923 -1.640
H -1.561 1.774 -1.792
H -1.983 0.905 0.415
H -4.203 -0.882 -0.639
H -4.498 0.762 -0.115
H -3.505 0.236 2.110
H -4.981 -0.634 1.751
H -3.267 -2.063 2.845
H -3.737 -2.689 1.270
H -1.259 -2.740 1.758
H -1.264 -0.979 1.676

Rotational constants (GHz): 0.595, 0.183, 0.177

* * *

## Effects of one substituent (computed, isolated molecules, 298.15 K, machine-learned potential, ±0.5 kcal/mol)

### Bond dissociation enthalpy

{"substituent": "tert-butyl", "molecule": "CC(C)(C)CC#CCS(C)(=O)=O", "product": "CC(C)(C)CC#C[CH]S(C)(=O)=O + [H]", "bond_dissociation_enthalpy_kcal_per_mol": 90.0}
{"substituent": "ethyl", "molecule": "CCCC#CCS(C)(=O)=O", "product": "CCCC#C[CH]S(C)(=O)=O + [H]", "bond_dissociation_enthalpy_kcal_per_mol": 90.1}
{"substituent": "hydroxymethyl", "molecule": "CS(=O)(=O)CC#CCCO", "product": "CS(=O)(=O)[CH]C#CCCO + [H]", "bond_dissociation_enthalpy_kcal_per_mol": 90.1}
{"substituent": "carbamoyl", "molecule": "CS(=O)(=O)CC#CCC(N)=O", "product": "CS(=O)(=O)[CH]C#CCC(N)=O + [H]", "bond_dissociation_enthalpy_kcal_per_mol": 90.1}
{"substituent": "dimethylamino", "molecule": "CN(C)CC#CCS(C)(=O)=O", "product": "CN(C)CC#C[CH]S(C)(=O)=O + [H]", "bond_dissociation_enthalpy_kcal_per_mol": 90.2}
{"substituent": "isopropyl", "molecule": "CC(C)CC#CCS(C)(=O)=O", "product": "CC(C)CC#C[CH]S(C)(=O)=O + [H]", "bond_dissociation_enthalpy_kcal_per_mol": 90.2}
{"substituent": "cyclopropyl", "molecule": "CS(=O)(=O)CC#CCC1CC1", "product": "CS(=O)(=O)[CH]C#CCC1CC1 + [H]", "bond_dissociation_enthalpy_kcal_per_mol": 90.2}
{"substituent": "benzyl", "molecule": "CS(=O)(=O)CC#CCCc1ccccc1", "product": "CS(=O)(=O)[CH]C#CCCc1ccccc1 + [H]", "bond_dissociation_enthalpy_kcal_per_mol": 90.3}
{"substituent": "methyl", "molecule": "CCC#CCS(C)(=O)=O", "product": "CCC#C[CH]S(C)(=O)=O + [H]", "bond_dissociation_enthalpy_kcal_per_mol": 90.4}
{"substituent": "aminomethyl", "molecule": "CS(=O)(=O)CC#CCCN", "product": "CS(=O)(=O)[CH]C#CCCN + [H]", "bond_dissociation_enthalpy_kcal_per_mol": 90.4}
{"substituent": "amino", "molecule": "CS(=O)(=O)CC#CCN", "product": "CS(=O)(=O)[CH]C#CCN + [H]", "bond_dissociation_enthalpy_kcal_per_mol": 90.4}
{"substituent": "H", "molecule": "CC#CCS(C)(=O)=O", "product": "CC#C[CH]S(C)(=O)=O + [H]", "bond_dissociation_enthalpy_kcal_per_mol": 90.5}
'''

1